Im sure this question has plagued this board numerous times but I just have to post this anyways. I'm tired of having sex with my husband. My husband would be happy with having sex several times a week, heck my husband would DEFINATELY be happy if we had sex every night. I think its been about two weeks since we have had sex and I have no interest what so ever. He is the type of man that will nag and nag for days and just drive you crazy. He always trying to put his hands down my pants or grab my chest and I just can't stand it, it makes me feel vilated. I have had some issues in the past with him and what you might call "marital rape" but finally we have been able to stop that.
Now he just nags the crap out of me until I want to pull my hair out. I feel like having sex with him is a chore or a punishment. I have very sensitive "girl parts" and usually end up with some type of yeast or bacterial infection after having sex several times. I have no problems with cuddling or rubbing my husbands hair while we watch tv but I just don't want to be touched when it comes to sex. What is wrong with me?? Any suggestions??
Re: I'm not interested
First of all, if he's putting his hands on you and groping or assaulting you, that needs to stop NOW. Any unwanted contact - whether he's your husband or not - is a violation of your body. PM me if you want to talk about it privately.
Secondly, have you always had such divergent sexual needs? It seems like he craves it much more often than you do. Did you ever have similar sexual chemistries? Or has he always been pushing and pressuring you for it?
If it used to come easier to you, and you WANT to be more sexually active with your husband, then I would talk to your gyno about what could have caused the change. I know birth control and hormonal cycles can affect these things.
Next comes calculated results. The text continues afterwards.
____________
Calculated reaction enthalpies from bond strengths (isolated molecules, 298.15 K, bond dissociation enthalpies in kJ/mol, machine-learned potential, ±3 kJ/mol):

NC(=O)c1ccccc1C(F)(F)F + OO -> Oc1ccccc1C(F)(F)F + NC(=O)O: ΔH -308 kJ/mol
  broken: C-C in NC(=O)c1ccccc1C(F)(F)F 405, O-O in OO 210
  formed: C-O in Oc1ccccc1C(F)(F)F 466, C-O in NC(=O)O 457
____________
Back to the text.
However, if you have no desire to have sex with him, and no desire to try (which is ENTIRELY your perogative), then this is a conversation you have to have with your husband. I believe sexual chemistry is very important to a marriage, and if you're on completely different pages, it's not fair to either of you. You each deserve a partner who is comfortable with the level of sexuality in the relationship. If you're willing to try new things, a marriage counselor or sexual behaviorist might help. Or maybe you two could do things that aren't necessarily vaginal intercourse, but still sexual and gratifying (like oral, mutual masturbation, watching movies together, etc.). Either way, that is a conversation you need to have with your husband.
Bottom line, you shouldn't be pressured into anything you're not comfortable or happy doing. Your sexual appetite doesn't mean there's anything "wrong" with you. But I think talking to your husband about it is a good first step if you're comfortable doing that and you think he'd be receptive to it.
Im sure this question has plagued this board numerous times but I just have to post this anyways. I'm tired of having sex with my husband. My husband would be happy with having sex several times a week, heck my husband would DEFINATELY be happy if we had sex every night. I think its been about two weeks since we have had sex and I have no interest what so ever.
Bear in mind everybody is different and it's normal for passion to ebb and flow. Sometimes it ebbs more than flows.
He is the type of man that will nag and nag for days and just drive you crazy. He always trying to put his hands down my pants or grab my chest and I just can't stand it, it makes me feel vilated.
You bet your ass that you feel violated!
What is he, kidding???
As a pp pointed out, that needs to stop and stop NOW.
You have an H problem more than you've got a "I am not interested in having sex problem."
I would tell him to cut it out and if he did it again, I'd be out the door! I mean it --- he is dreadfully in the wrong and you need to immediately rethink anybody who puts his hands where they do not belong WHEN they do not belong there.
I have had some issues in the past with him and what you might call "marital rape" but finally we have been able to stop that.
UGH....leave this creep!!!! Rape is rape, whether or not you know the person and even IF the person is your partner, spouse or boyfriend.
You're funny.
TTC since September 2012
Psst, dude.....did you see this part of her post at all?
He always trying to put his hands down my pants or grab my chest and I just can't stand it, it makes me feel vilated. I have had some issues in the past with him and what you might call "marital rape" but finally we have been able to stop that.
And all you can stress is "give him oral" and don't give him any reasons to stray.
Sheesh.... are you kidding???
To the OP: He's in the wrong all the way and what this is is abuse plain, and simple.
"MUD you can't even spell violated. You sound like a lesbian, I'm surprised he doesn't have a girlfriend, he should the way you treat him"
I feel like if you believe this you should keep it to yourself. its mean and sleepyqueen came here for help and advice because she is having some rough times. criticizing her is not helping in anyway shape or form. this wasnt even my story and it hurt me to see someone write such awful things. NOBODY deserves to be cheated on and SO WHAT if someone is a lesbian. you sound very close minded and i feel so sorry for you.
so sleepyqueen you said that things after the "marital rape" have gotten better.. is that because youve talked things out. if so maybe you should try to talk out your feelings and why it is you are feeling how you do. you never know maybe with a little bit of an explanation he will be more understanding and you can relax about the pressure you feel and things could work out for the both of you.. maybe come to an agreement of sorts. as for being sensitive maybe you can try different positions or foreplay in order to relax yourself that could be part of the sensitivity you being to stressed or tense because of previous issues.
i dont think there is anything WRONG with you i feel like you feel the way you do for a reason and now its just a matter of figuring out how to change or over come those feelings.. and please dont let other people's hurtful words discourage you.i hope this was somewhat helpful im here if you need to chat.
btw how long have you been married?
She admits they've had an issue with "marital rape" and your concern would be that he will have an affair if she does not allow his continued abuse? HUH?
It would be a cold day in H*ll before that d-bag would be putting his d*ck anywhere near my mouth or anything else!
OP show him the door. Pronto.
Oh, ffs - really? This post is completely idiotic.
A git who posted here said she is surprised he doesn't have a girlfriend?
Ha --- let this ignorant pig GET himself a girlfriend and leave! The OP needs him like a damn chocolate teapot.
Some of the "rhetoric" I see on these threads slays me. And that entire comment is one of them --- what do you mean, she *sounds* like a lesbian?
I think you guys would benefit from some therapy. He clearly has serious boundary issues when it comes to sex. It's pretty clear this isn't the occasional playful butt grab. Depending on his willingness to change, this may not be a fixable issue.
I also would like to know if you ever had similar sex drives. It seems strange that you would get married if this was an issue from the start. If you used to want it more, did anything happen to change that (medications, etc)?
Also, I'm assuming that these grabs are his idea of foreplay. When you do have sex, how is it? Are your needs met?
You seem to think that your husband should simply shut off his own sexual desires because yours are shut off. Is that reasonable to expect? Certainly not. Were your marriage vows one-sided? " I promise to love you and honor you till death do us part, as long as I feel like it and if I don't feel like it you should just suffer silently and get on with it." What if you never regain your sexual desire for him? Does he have to accept a life without sex forever now? You are not being fair to him.
This is a problem, and from the sound of it, a big one. You do not seem even remotely interested in having any kind of a sexual relationship with your huband. That is immensely sad. His sexual urges and desires have so much more involved than just having an orgasm but you don't seem to understand that. Men place a great deal of importance on maintaining good sexual relations with our partners. It makes us feel confident, masculine, strong and happy when things are good. But when things are bad, it spells disaster. This goes way beyond sexual frustration. If it was just about getting a release, he can masturbate. It's more than that. He probably feels like a failure because you don't want him. He probably feels unattractive, unmanly, unwanted....a bunch of awful things. And you seem to still have concern only for yourself. Your behavior is totally unfair and you owe it to your husband and your marriage to get help.
I don't have issues dear. I think my viewpoint is certainly different from others in that everyone wants to rush to crucify the husband but marriage is 50/50. There is always another side to the story. His needs matter too. That's all I was trying to point out.
If she feels like he is mistreating her or he is abusive towards her sexually, then it's her responsibility to leave or at the very least call him out on it and tell him it has to stop. But you can't just decide one day that you don't want to have sex anymore and expect your spouse to just be cool with that. It's like if I decide to be a vegan and that means I forbid you to eat any animal products ever again because of a life choice I made for myself. She has every right to never have sex with him again if that's what she chooses. But she can't just expect him to accept that. That is not fair in any way whatsoever. If things are so bad, she needs to divorce him rather than imposing a lifestyle that dictates he can never have sex ever again.
Umm, K. I do appreciate your unique perspective and your eloquent response to my comment.
I also realize my H response to this situation is " what the hell is with girls who are with d bags?"
Not, "give him bj's till he's happy" , or "it's all your fault for not wanting sex."
My H is not perfect, but he is a man with integrity who wants his wife to want him and would rather I divorce him before he would force anything on me, or anyone else.